Month: April 2022

Imaginative Recount

I learnt how to write a imaginative recount.

First I made up my ideas then I made them into sentences for my hook and reveal.

Then I wrote Event 1, Event 2, and Event 3. Those Events tell the reader details of what happened in time of order.

Lastly I did the Ending, what I enjoyed, what I did well on, and what I need to improve on.

I enjoyed doing this task because I used my imagination , I did well on formatting my speech marks. I need to improve on checking my spelling.   

Fact Find

This week we have been doing Fact Find.

First I picked a type of drum, and the drum that I picked is Called a Djembe drum from south afircan.

Next I picked some facts that I found from history of the Djembe, And I also found some pictures that are Djembe Drums .

Last I did the rest of the information,pictures.

Basic Facts Grouping

I learnt the difference between “groups of x” and “x groups”.

First I learnt what groups are and what x groups and y groups are. 

Next I got some beans and counted them, For example groups of 4 and 4 groups.

Then we did 2, 3 and 4 groups and we made groups of 2, 3 and 4.

I enjoyed this task because I learnt what “x groups” and “x groups” are. I need to improve on remembering the different groups. I did well on taking the photos. 

Basic Facts

We learnt how to add numbers up to ten and five.

First we but the number in order from 1-5.

Next we got the sticks and put it into groups of the number that we want.

Last we did it over agin but this time with addition and subraction

I enjoyed this task beacuse I like maths. I did will on answering the questions. I need to improve memorising.

Making Connections

We read a text and connected it to our prior knowledge.

First we used our prior knowledge to look at the text. We chosed to do buddy reading. Buddy reading is reading a paragraph out loud to our partner.

Next we read the first two pages with our partner on the mat. We answerd  one by one for the questions from the first two pages. For a example, “what parts are there to a pato?”

Lastly we read the last two pages with our partner, and answered the questions for the page.

I enjoyed this task because it helped me learn about the text. I need to improve on reading to my partner. I did well on answering the questions about the text.


T-Ball Skills Number 2

We revised and learnt T-ball skills. The skills we hitting, running, and throwing.

First we played a game called noodle tag so we can warm up. Noodle tag is were you have four taggers with noodles and some people running away. They have to tag the runners when they get tagged. The people that are running have to stand on one leg until you count to ten.

Next Couch Cameron tought us how to bat. and the Bat and Ball needs to be at the belly button height, Feet stratight in the line spreed out, Arms out straight at the contact point, Face sideways.

Lastly we played the real game of  T-ball. One of the teams were batting and one of the teams was fielding.

I enjoyed this task beacuse beacuse I had lots of fun. I did well on throwing the ball. I need to improve on my hitting this time last time I was really good.


4 C’s

Today we introduce the role of leadership.

First we learnt about the 4 C’s. The 4 c’s are confidence, collaboration, communication and cooperation

Next we played a game that required leadership. Genesis showed leadership by making fast decisions and choosing the right plan to win.

Lastly we discussed if we followed the rules and if we were a good leader. I think that my team was cooperating well and we had a good leader.

We enjoyed this activity because I learnt a lot . We need to improve on making decisions on who can be the leader. We did well on cooperating together.

T Ball-Kellysport

We learnt a range of T-ball skills. The skills we hitting, running, and throwing.

First we played a game called noodle tag so we can warm up. Noodle tag is were you have two taggers with noodles and some people running away. They have to tag the runners when they get tagged. They have to stand on one leg until someone high-fives them.

Then we played a game we have to roll the ball on the ground to get pass the others team boundary.

Next we played a relay race. There are two teams the first team had to run around the square wins, Only 1 person can run at a time.

Lastly we played a game called T-ball. We had a prastice round, One team was batting and one of the teams was fielding.

I enjoyed this task beacuse beacuse I like sports. I did well on hitting the ball. I need to improve on my catching skills.



Comperhending a Text

I learned how to comprehend a text by making connections.

The page is interrupted here by calculated results:
Conformers, calculated (gas phase, atoms numbered as in the SMILES, hydrogens last, ±0.4 kJ/mol)

**C[C@@]1([C@H](O)S)C[C@](N)(C(F)(F)F)C1(F)F**

conformer,shape,ΔE (kJ/mol)
1,C1-C2-C3-O4 65°; C2-C3-O4-H20 -176°; C2-C3-S5-H21 66°; C6-C7-N8-H24 165°; C6-C7-C9-F10 -44°,0.0
2,C1-C2-C3-O4 70°; C2-C3-O4-H20 -81°; C2-C3-S5-H21 -165°; C6-C7-N8-H24 -75°; C6-C7-C9-F10 76°,2.0
3,C1-C2-C3-O4 67°; C2-C3-O4-H20 -176°; C2-C3-S5-H21 68°; C6-C7-N8-H24 46°; C6-C7-C9-F10 -172°,7.2
4,C1-C2-C3-O4 -66°; C2-C3-O4-H20 -170°; C2-C3-S5-H21 61°; C6-C7-N8-H24 -74°; C6-C7-C9-F10 75°,7.8
5,C1-C2-C3-O4 174°; C2-C3-O4-H20 -173°; C2-C3-S5-H21 61°; C6-C7-N8-H24 166°; C6-C7-C9-F10 -168°,10.2

**C[C@@]1([C@H](O)c2c[nH]cc2F)CSCC[C@@H]1CN1CCCCCC1**

conformer,shape,ΔE (kJ/mol)
1,C1-C2-C3-O4 58°; C2-C3-O4-H28 -173°; C2-C3-C5-C6 66°; C14-C15-C16-N17 46°; C15-C16-N17-C18 -169°; C1 on C2 axial; C3 on C2 equatorial; C16 on C15 axial,0.0
2,C1-C2-C3-O4 173°; C2-C3-O4-H28 75°; C2-C3-C5-C6 94°; C14-C15-C16-N17 155°; C15-C16-N17-C18 -62°; C1 on C2 axial; C3 on C2 equatorial; C16 on C15 axial; hydrogen bond O4-H···N17 1.74 Å,3.1
3,C1-C2-C3-O4 59°; C2-C3-O4-H28 -171°; C2-C3-C5-C6 67°; C14-C15-C16-N17 47°; C15-C16-N17-C18 66°; C1 on C2 axial; C3 on C2 equatorial; C16 on C15 axial,5.1
4,C1-C2-C3-O4 65°; C2-C3-O4-H28 -81°; C2-C3-C5-C6 -97°; C14-C15-C16-N17 46°; C15-C16-N17-C18 66°; C1 on C2 axial; C3 on C2 equatorial; C16 on C15 axial,8.8
5,C1-C2-C3-O4 61°; C2-C3-O4-H28 -170°; C2-C3-C5-C6 -110°; C14-C15-C16-N17 43°; C15-C16-N17-C18 -159°; C1 on C2 axial; C3 on C2 equatorial; C16 on C15 axial,11.9

**CC1(C)C[C@@H](COc2ccccc2)CO1**

conformer,shape,ΔE (kJ/mol)
1,C4-C5-C6-O7 -179°; C5-C6-O7-C8 -177°; C6-O7-C8-C9 180°,0.0
2,C4-C5-C6-O7 178°; C5-C6-O7-C8 180°; C6-O7-C8-C9 -178°,1.7
3,C4-C5-C6-O7 55°; C5-C6-O7-C8 -177°; C6-O7-C8-C9 177°,1.9
4,C4-C5-C6-O7 178°; C5-C6-O7-C8 -179°; C6-O7-C8-C9 -180°,2.5
5,C4-C5-C6-O7 -65°; C5-C6-O7-C8 179°; C6-O7-C8-C9 -180°,2.9

* * *

Calculated positions (Å), relaxed molecules. Atoms in the order of the SMILES, hydrogens last

## C/C(O)=C\C(=O)CCF

C1: at (2.504, 0.799, -0.692)
C2: at (1.623, 1.116, 0.463)
O3: at (2.224, 1.977, 1.316)
C4: at (0.376, 0.653, 0.691)
C5: at (-0.354, -0.260, -0.188)
O6: at (0.043, -0.640, -1.278)
C7: at (-1.695, -0.724, 0.341)
C8: at (-2.415, -1.608, -0.646)
F9: at (-3.644, -1.972, -0.105)
H10: at (3.542, 0.879, -0.378)
H11: at (2.285, -0.185, -1.088)
H12: at (2.331, 1.520, -1.490)
H13: at (1.619, 2.189, 2.034)
H14: at (-0.134, 0.968, 1.595)
H15: at (-2.308, 0.150, 0.576)
H16: at (-1.541, -1.256, 1.283)
H17: at (-1.857, -2.518, -0.851)
H18: at (-2.601, -1.090, -1.584)

## C=C(C)/C=C\[C@@H]1C[C@H]1C#N

C1: at (1.565, 0.929, -0.926)
C2: at (0.381, 0.950, -1.549)
C3: at (0.273, 0.999, -3.046)
C4: at (-0.898, 0.978, -0.821)
C5: at (-1.234, 0.242, 0.248)
C6: at (-0.393, -0.783, 0.887)
C7: at (-1.010, -1.788, 1.811)
C8: at (-0.158, -0.689, 2.390)
C9: at (1.155, -1.005, 2.884)
N10: at (2.221, -1.264, 3.253)
H11: at (1.641, 0.946, 0.153)
H12: at (2.487, 0.920, -1.490)
H13: at (-0.280, 0.138, -3.424)
H14: at (-0.271, 1.891, -3.361)
H15: at (1.256, 1.013, -3.511)
H16: at (-1.653, 1.642, -1.227)
H17: at (-2.220, 0.384, 0.678)
H18: at (0.466, -1.115, 0.322)
H19: at (-0.600, -2.784, 1.820)
H20: at (-2.072, -1.715, 1.995)
H21: at (-0.659, 0.111, 2.914)

## CO[C@@](O)(Br)CBr

C1: at (1.293, 0.984, -1.218)
O2: at (0.374, 0.948, -0.123)
C3: at (-0.118, -0.268, 0.203)
O4: at (-0.581, -0.918, -0.908)
Br5: at (1.352, -1.404, 1.038)

First I read about the text in a group

Next I thought what the topic might be about. I thought the topic might be about drums and facts about the culture.

Last I made a connection with our prior knowledge and the text.

I enjoyed this task beacuse it helped me learn a lot about comperhending. I did will on telling facts that I know to other people. I need to improve on working harder.

Complex sentence

We learnt how to write complex sentences.

First we learned and revised what complex sentences are. A complex sentence has an AAAWWUBBIS in a complex sentence.

Next we figured out which part of the complex sentence is independent and dependent.

Lastly we wrote our own complex sentences and tooks photos for the sentences.

I enojyed this task beacuse I dont know a lot about complex sentence. I did well on on the time of finsheing this. I need to inprove on  remembering my aaawwbis.